“The night was calm, the moon full overhead, just starting its slow ascent into the sky, announcing that the dominion of the walkers of night had begun once more. The Night brought out the best, and worst, of all sorts that could be found, from the Vampire clans and their ilk, Kindred that forwarded their own agenda's, as well as those of their Clans, and one such being was out that night. He was a member of the Camarilla, stewards of the Masquerade and a sort of balancing, status quo between the Clans and preventing the increasing population of humans to realize their existence and drown them in a tide of hunters and manpower. Others did not agree with their goals, but they had tools and political power enough to make their goals the goals of many of the Kindred.
Said Vampire held a role of importance, a Sheriff of the Camarilla, an enforcer of the laws and traditions of their sovereign prince. This one was of the Brujah clan, powerful warriors in their own right, and this was without the inevitable power that one of the Sheriff role would no doubt hold. His name was Karl Shore, and he was not happy, an understatement if one had ever been said. A harsh scowl permeated his face, hard, solid jaw making this all the more intimidating and clear to those that passed him by. Most wouldn't have trouble justifying placing his home, or his bloodline's home, somewhere in the German lands, though mortals wouldn't dare dream of how old this one actually was. Of average height he was, with brown hair swept back into a pony tail that ran down his back, keen, almost hungry, and certainly predatory blue eyes gleamed out at the night, taking everything in, in a way that mortals couldn't. He was on a mission, a job from his Prince, and he would see it done.
The building he had arrived at was ruined, at least to his eyes. Others assumed it was just abandoned, and as the Sheriff entered, they wouldn't appear to be wrong. But the dark hallways gave way to the scent of death, of blood and instinctual terror. There was blood splattered across the ruined halls, clear evidence of fighting and struggling, the symbols of a very clear opponent to the Camarilla. The Sabbat, those that believed themselves the sword of Caine himself, and would sweep the world clean when the time came. Fools that they were, outcasts and renegades often found membership in their ranks, and that made them dangerous, as such creatures often found themselves talented and without fear of punishment from their former watchmasters, the Camarilla. But the thoughts of the Sheriff were interrupted, as a scream from deeper within, past the bodies that he had started to find, suffering clear injuries from many forms of armed combat.
But this was only side information in the Sheriff Shore's head as he walked into a room, the originating point of the scream, and only a dust pile remained. He kicked it, scattering the dust, finding it was unusually fresh, when a sound made him turn, straight into a blast of twelve gauge buckshot. The creature with shotgun scowled from the doorway, having expected easy prey, but Karl Shore was no easy prey. With a snarl of his own, paired hatchets came from his belt, no fear of breaking the masquerade here, and both flying hatchets struck home, throwing the offending creature to the ground with a gurgling noise. The gut wound from the shotgun wasn't pretty, even for a being of his capability and prowess, but it lacked any specialty or potency to cause long term difficulties. The vampire that had inflicted the wound, and was now down on the ground with a hatchet in his throat and stomach was clearly a shovelhead, petty footsoldier of the Sabbat, literally beaten over the head and kicked off into fighting. No real match for a Brujah like himself, and a Sheriff at that.
Karl approached the wounded vampire, hand wrapping around the hatchet buried in the vampires neck, and glared deep into the beings eyes. It started laughing, pointing out behind the Sheriff. Despite himself, he turned, hatchet in hand, staring dead into a sight he did not want to see, ever. It was a werewolf, and while that was bad enough, something made it worse. It stood in its Crinos form, the feral war form of the Garou, and he barely had time to open his mouth, to let fly a scream of fear, or of rage, or of something else entirely, but such things as these are not nearly as uncommon as one would think. For this is a World of Darkness, maintained behind the Masquerade of the Vampires and the Veil of the Garou, but such things are fragile, and all it could take, is a nudge, to send it all spiraling down into bedlam and chaos, a helter skelter, as it was once called.”
Welcome to the world of darkness, where the dark of night is filled with creatures of your worst fears. Boston has always been a city that harbors in it’s shadows the dregs of society, but it also holds the secrets of a long held masquerade. A Prince with great ambition resides here upsetting the balance of the world around him, his own followers seem to be disconcerted with his actions and his greed. The wolves in the hills of New Hampshire grow restless with each night that passes as their lands grow smaller and smaller by the day.
+++
Rb2KScE6, E = F, Br and I, space group Fm-3m (No. 225) (computed, ±0.03 eV/atom)

compound: Rb2KScF6, Rb2KScBr6, Rb2KScI6
a (Å): 8.973, 11.293, 12.178
E–Sc distance (Å): 2.00, 2.62, 2.85
formation energy (eV/atom): -3.572, -1.989, -1.548

* * *

RbK2ScX6, X = F, Cl and Br, space group Fm-3m (No. 225) (±3 kJ/mol per atom)

| compound | a (Å) | volume per formula unit (Å³) | X–Sc distance (Å) | formation energy (kJ/mol) |
| --- | --- | --- | --- | --- |
| RbK2ScF6 | 9.156 | 191.9 | 2.00 | -3358 |
| RbK2ScCl6 | 10.930 | 326.4 | 2.46 | -2211 |
| RbK2ScBr6 | 11.509 | 381.1 | 2.62 | -1842 |

* * *

Crystal structures (±0.7 kcal/mol per atom)

### RbScO2
Space group R-3m (No. 166), 12 atoms in the conventional cell
Cell: a = 3.238 Å, c = 19.109 Å
Rb ×3 at 0.0000 0.0000 0.0000; neighbours 6 O at 2.82 Å
Sc ×3 at 0.3333 0.6667 0.1667; neighbours 6 O at 2.16 Å
O ×6 at 0.6667 0.3333 0.1105; neighbours 3 Sc at 2.16 Å, 3 Rb at 2.82 Å
Volume 57.8 Å³ per formula unit, formation energy -281 kcal/mol

### Rb3ScV2O8
Space group P-3m1 (No. 164), 14 atoms in the conventional cell
Cell: a = 5.820 Å, c = 7.713 Å
Rb ×2 at 0.3333 0.6667 0.6997; neighbours 10 O at 2.72–3.22 Å
Rb ×1 at 0.0000 0.0000 0.0000; neighbours 12 O at 3.14–3.38 Å
Sc ×1 at 0.0000 0.0000 0.5000; neighbours 6 O at 2.11 Å
V ×2 at 0.3333 0.6667 0.2662; neighbours 4 O at 1.65–1.74 Å
O ×2 at 0.3333 0.6667 0.0523; neighbours 1 V at 1.65 Å, 4 Rb at 2.72–3.38 Å
O ×6 at 0.1706 0.8294 0.3410; neighbours 1 V at 1.74 Å, 1 Sc at 2.11 Å, 4 Rb at 2.93–3.22 Å
Volume 226.3 Å³ per formula unit, formation energy -880 kcal/mol

### RbScW2O8
Space group P-3m1 (No. 164), 12 atoms in the conventional cell
Cell: a = 5.813 Å, c = 7.436 Å
Rb ×1 at 0.0000 0.0000 0.0000; neighbours 12 O at 2.97–3.36 Å
Sc ×1 at 0.0000 0.0000 0.5000; neighbours 6 O at 2.08 Å
W ×2 at 0.3333 0.6667 0.2556; neighbours 4 O at 1.74–1.79 Å
O ×6 at 0.1649 0.8351 0.3315; neighbours 1 W at 1.79 Å, 1 Sc at 2.08 Å, 1 Rb at 2.97 Å
O ×2 at 0.3333 0.6667 0.0218; neighbours 1 W at 1.74 Å, 3 Rb at 3.36 Å
Volume 217.6 Å³ per formula unit, formation energy -731 kcal/mol

* * *

# Crystal structures (calculated, from a machine-learned potential, ±0.03 eV/atom)

LiB2O3
Space group C2 (No. 5), 96 atoms in the conventional cell
Cell: a = 20.557 Å, b = 7.278 Å, c = 14.622 Å, β = 134.65 °
Li ×4 at 0.6230 0.8496 0.4057
Li ×4 at 0.3767 0.3446 0.1597
Li ×4 at 0.2157 0.0970 0.3391
Li ×4 at 0.2185 0.5971 0.0954
B ×4 at 0.3999 0.0608 0.4793
B ×4 at 0.5984 0.5597 0.6775
B ×4 at 0.4217 0.8107 0.8225
B ×4 at 0.4196 0.3101 0.0188
B ×4 at 0.4304 0.1158 0.3440
B ×4 at 0.5713 0.6168 0.4850
B ×4 at 0.0870 0.3661 0.0164
B ×4 at 0.0855 0.8669 0.1559
O ×4 at 0.3327 0.0209 0.4678
O ×4 at 0.6645 0.5189 0.7989
O ×4 at 0.3667 0.7711 0.7009
O ×4 at 0.3636 0.2690 0.0296
O ×4 at 0.3860 0.1416 0.3788
O ×4 at 0.6144 0.6416 0.6071
O ×4 at 0.5084 0.8919 0.8941
O ×4 at 0.5059 0.3918 0.1201
O ×4 at 0.4912 0.0252 0.5956
O ×4 at 0.5065 0.5249 0.6105
O ×4 at 0.8961 0.2748 0.8885
O ×4 at 0.8956 0.7756 0.9032
Volume 97.3 Å³ per formula unit, formation energy -1.946 eV/atom

Li5BO4
Space group Pbca (No. 61), 80 atoms in the conventional cell
Cell: a = 8.328 Å, b = 8.697 Å, c = 8.625 Å
Li ×8 at 0.3575 0.4004 0.3792
Li ×8 at 0.6641 0.3862 0.8930
Li ×8 at 0.1414 0.3802 0.1524
Li ×8 at 0.4167 0.3600 0.1169
Li ×8 at 0.1027 0.3369 0.8788
B ×8 at 0.3850 0.3652 0.8557
O ×8 at 0.9868 0.4738 0.7359
O ×8 at 0.2761 0.4493 0.9696
O ×8 at 0.4945 0.2580 0.9482
O ×8 at 0.2832 0.2648 0.7550
+++
(end of the data)
This will be a rp based off the World of Darkness by whitewolf. I realize that there are a lot of different races and classes to choose from, but with so much variety everything would get so muddled the plot would disappear. So I’m sticking with the most well known factions. Kindred (Vampires), Hunters (Humans), and Garou (Werewolves) will be the three playable races, I’m sorry to those who love mages or changelings, but I feel like that would just be throwing to much in the mix.
To give a little insight to what’s going on with the RP the Garou have reactivated a Caern in the New Hampshire forests and vampire territory has encroached upon it enraging them, Anarchs have grown displeased with the current Prince of Boston, Sabbat have struck out in the city against everyone in a crusade, The Prince in his greed filled lust has begun stepping on everyone’s toes not caring about guidelines that are in place, and Hunters have come to Boston with all the red flags that have gone up and are hunting down the Prince.
<<<
## Isostructural A5CuPb3, A = Tb, Dy, Ho, Er and Lu, P6_3/mcm (No. 193) (computed, ±0.05 eV/atom)

| compound | a (Å) | c (Å) | A–Cu distance (Å) | formation energy (eV/atom) |
| --- | --- | --- | --- | --- |
| Tb5CuPb3 | 9.128 | 6.552 | 2.88 | −0.681 |
| Dy5CuPb3 | 9.081 | 6.531 | 2.87 | −0.672 |
| Ho5CuPb3 | 9.037 | 6.511 | 2.85 | −0.662 |
| Er5CuPb3 | 9.000 | 6.497 | 2.83 | −0.647 |
| Lu5CuPb3 | 8.877 | 6.414 | 2.78 | −0.588 |


## Lowest-energy products of mixtures of solids, 0 K (calculated, from a machine-learned potential)

TmN + CrN: no products of lower energy found
Ho2Se3 + La2Se3: no products of lower energy found
3 GeS2 + 2 Pr2S3 = Pr4Ge3S12   −0.50 ± 0.4 eV
8 NdBr3 + 3 Dy = 3 DyBr2 + 2 Nd4Br9   −1.51 ± 0.7 eV

---

Ce2S3 + Zn: no products of lower energy found
3 SbCl5 + 5 Dy ⟶ 3 Sb + 5 DyCl3   -3657 ± 40 kJ/mol
Dy2S3 + 2 Eu ⟶ Dy + DyS + 2 EuS   -242 ± 20 kJ/mol
PtS2 + MoS2: no products of lower energy found
SiS2 + GeS2: no products of lower energy found
HfBr4 + ZrBr4: no products of lower energy found
7 Dy2Te3 + 3 As2Te3 ⟶ 8 DyTe3 + 6 DyAsTe   -194 ± 120 kJ/mol
HgSe + PtSe2: no products of lower energy found

---

GeBr4 + SmBr3: no products of lower energy found
Tb2S3 + TcS2: no products of lower energy found
RuS2 + Re: no products of lower energy found
Sm2S3 + Co: no products of lower energy found
Dy2S3 + Zn: no products of lower energy found
Hg2Cl2 + SbCl3: no products of lower energy found

---

3 ThS2 + 4 Ho -> Th + 4 HoS + 2 ThS
Formation energies (kcal/mol): ThS2 −159.5; Ho 0.0; Th 0.0; HoS −104.8; ThS −93.8.
ΔE = 1×(0.0) + 4×(−104.8) + 2×(−93.8) − 3×(−159.5) − 4×(0.0) ≈ −128 ± 30 kcal/mol

ZnBr2 + Cu: no products of lower energy found

3 WCl4 + 4 Ga -> 3 W + 4 GaCl3
Formation energies (kcal/mol): WCl4 −112; Ga 0; W 0; GaCl3 −125.
ΔE = 3×(0) + 4×(−125) − 3×(−112) − 4×(0) = −164 ± 9 kcal/mol


Mg6TBi (Amm2), T = Cr, Mo and W (computed, from a machine-learned potential, ±0.05 eV per atom)

| compound | a (Å) | b (Å) | c (Å) | volume per formula unit (Å³) | shortest distance from T (Å) | energy of formation (eV per formula unit) |
| --- | --- | --- | --- | --- | --- | --- |
| Mg6CrBi | 5.128 | 6.323 | 10.940 | 177.4 | 3.11 | 0.62 |
| Mg6MoBi | 5.115 | 6.063 | 10.835 | 168.0 | 3.03 | 1.62 |
| Mg6WBi | 5.113 | 6.066 | 10.773 | 167.1 | 3.03 | 2.46 |
>>>
-- end --
The typical rules apply to this RP, don’t make yourself overpowered, don’t god mod, be respectful etc etc. This is a advanced RP so I expect everyone to have the common sense to know what is expected of them.
(I’m adding in Hunters again because of the interest I have received in them. Now I’m posting a link to the Society of Leopold as a idea of what you can work with. You do not have to be part of the Society of Leopold, but I’d highly suggest at least working with the hunters that are. A lone hunter usually doesn’t last long among vampires and garou, especially on this scale.)
Helpful Character Creation Info
Vampire Clans
Clans Disciplines
Hunters Society of Leopold
What follows is simulation data that someone left in the text.
+++
# Relaxed crystal structure (computed, ±0.03 eV/atom)

Na5Y3GeP6O24
Space group P1 (No. 1), 117 atoms in the conventional cell
Cell: a = 8.769 Å, b = 8.770 Å, c = 22.583 Å, α = 88.53 °, β = 89.39 °, γ = 61.49 °
Na: neighbours 5 to 8 O at 2.22–3.05 Å
Y: neighbours 6 to 7 O at 2.13–2.52 Å
Ge: neighbours 6 O at 1.84–1.98 Å
P: neighbours 4 O at 1.49–1.59 Å
O: neighbours 1 P at 1.49–1.59 Å, 0 to 2 Y at 2.13–2.52 Å, 0 to 3 Na at 2.22–3.05 Å, 0 to 1 Ge at 1.84–1.98 Å
Volume 508.6 Å³ per formula unit, formation energy -2.855 eV/atom

* * *

Relaxed crystal structures (computed, from a machine-learned potential, ±1.2 kcal/mol per atom)

LaAu2In4
Space group Pnma (No. 62), 28 atoms in the conventional cell
Cell: a = 18.394 Å, b = 4.659 Å, c = 7.287 Å
La ×4 at 0.1403 0.2500 0.4811; neighbours 11 In at 3.26–4.10 Å, 7 Au at 3.42–4.00 Å, 2 La at 4.66 Å
In ×4 at 0.1898 0.7500 0.7690; neighbours 3 Au at 2.78 Å, 4 In at 2.97–3.36 Å, 3 La at 3.26–3.49 Å
In ×4 at 0.1839 0.7500 0.1762; neighbours 4 Au at 2.76–2.85 Å, 5 In at 2.97–3.38 Å, 3 La at 3.32–3.53 Å
In ×4 at 0.0351 0.7500 0.6506; neighbours 3 Au at 2.77–2.86 Å, 4 In at 2.97–3.45 Å, 3 La at 3.27–3.37 Å
In ×4 at 0.9320 0.7500 0.9875; neighbours 4 Au at 2.76–2.99 Å, 5 In at 3.10–3.42 Å, 2 La at 3.66–4.10 Å
Au ×4 at 0.0373 0.7500 0.2575; neighbours 7 In at 2.76–2.99 Å, 3 La at 3.42–3.78 Å
Au ×4 at 0.2826 0.7500 0.4678; neighbours 7 In at 2.77–2.85 Å, 4 La at 3.51–4.00 Å
Volume 156.1 Å³ per formula unit, formation energy -88 kcal/mol

LaAu2In
Space group Fm-3m (No. 225), 16 atoms in the conventional cell
Cell: a = 7.108 Å
La ×4 at 0.5000 0.0000 0.5000; neighbours 8 Au at 3.08 Å, 6 In at 3.55 Å, 12 La at 5.03 Å
In ×4 at 0.5000 0.5000 0.5000; neighbours 8 Au at 3.08 Å, 6 La at 3.55 Å
Au ×8 at 0.2500 0.2500 0.7500; neighbours 4 In at 3.08 Å, 4 La at 3.08 Å
Volume 89.8 Å³ per formula unit, formation energy -62 kcal/mol

LaAuIn
Space group P-62m (No. 189), 9 atoms in the conventional cell
Cell: a = 7.709 Å, c = 4.276 Å
La ×3 at 0.5864 0.0000 0.0000; neighbours 5 Au at 3.16–3.19 Å, 6 In at 3.38–3.51 Å, 6 La at 4.02–4.28 Å
In ×3 at 0.0000 0.2464 0.5000; neighbours 4 Au at 2.86–2.96 Å, 2 In at 3.29 Å, 6 La at 3.38–3.51 Å
Au ×2 at 0.6667 0.3333 0.5000; neighbours 3 In at 2.96 Å, 6 La at 3.16 Å
Au ×1 at 0.0000 0.0000 0.0000; neighbours 6 In at 2.86 Å, 3 La at 3.19 Å
Volume 73.4 Å³ per formula unit, formation energy -56 kcal/mol
Same arrangement of atoms: LaNiZn, TiPdAs, NpIrSn, TbNiZn


Relaxed crystal structures (±5 kJ/mol per atom)

### Lu2Au2In
Space group P4/mbm (No. 127), 10 atoms in the conventional cell
Cell: a = 7.691 Å, c = 3.645 Å
Lu ×4; neighbours 6 Au at 2.86–2.94 Å, 4 In at 3.39 Å, 7 Lu at 3.65–4.05 Å
In ×2; neighbours 4 Au at 3.02 Å, 8 Lu at 3.39 Å
Au ×4; neighbours 1 Au at 2.82 Å, 6 Lu at 2.86–2.94 Å, 2 In at 3.02 Å
Volume 107.8 Å³ per formula unit, formation energy -403 kJ/mol

---

### LuAu2In
Space group Fm-3m (No. 225), 16 atoms in the conventional cell
Cell: a = 6.775 Å
Lu ×4; neighbours 8 Au at 2.93 Å, 6 In at 3.39 Å
In ×4; neighbours 8 Au at 2.93 Å, 6 Lu at 3.39 Å
Au ×8; neighbours 4 Lu at 2.93 Å, 4 In at 2.93 Å, 6 Au at 3.39 Å
Volume 77.7 Å³ per formula unit, formation energy -273 kJ/mol

---

### LuAuIn
Space group P-62m (No. 189), 9 atoms in the conventional cell
Cell: a = 7.587 Å, c = 3.800 Å
Lu ×3; neighbours 5 Au at 2.99–3.04 Å, 6 In at 3.17–3.29 Å, 6 Lu at 3.80–4.01 Å
In ×3; neighbours 4 Au at 2.77–2.82 Å, 6 Lu at 3.17–3.29 Å, 2 In at 3.48 Å
+++
Limit of 5